Medicaid and HCH: The Dangers of Block Grants or Per Capita Caps and Guiding Principles for Reform
Medicaid expansion directly helped improve access to health coverage for homeless populations in states that expanded. Download Document (PDF)
Medicaid expansion directly helped improve access to health coverage for homeless populations in states that expanded. Download Document (PDF)
Webinar Slides(PDF) As of this writing, Virginia and Maine are on the cusp of expanding Medicaid coverage through the Affordable Care Act, an option that has drastically benefited people experiencing homelessness in states that haven chosen it so far. While this presents exciting opportunities for growth at Health Care for the Homeless health centers, it
-- simulation data --
/*
## Crystal structures (calculated, from a machine-learned potential, ±0.07 eV per atom)

YLuZn2
Space group Fm-3m (No. 225), 16 atoms in the conventional cell
Cell: a = 7.038 Å
Y ×4 at 0.5000 0.5000 0.5000
Lu ×4 at 0.0000 0.0000 0.0000
Zn ×8 at 0.7500 0.2500 0.2500
Volume 87.2 Å³ per formula unit, formation energy -1.41 eV per formula unit

TaUN2
Space group Pnma (No. 62), 16 atoms in the conventional cell
Cell: a = 5.661 Å, b = 3.235 Å, c = 10.922 Å
U ×4 at 0.5794 0.2500 0.8566
Ta ×4 at 0.9252 0.2500 0.1010
N ×4 at 0.6651 0.2500 0.2464
N ×4 at 0.7601 0.2500 0.5043
Volume 50.0 Å³ per formula unit, formation energy -5.72 eV per formula unit

Fe35O36
Space group P1 (No. 1), 71 atoms in the conventional cell
Cell: a = 9.102 Å, b = 9.584 Å, c = 9.587 Å, α = 101.47 °, β = 108.28 °, γ = 108.47 °
Fe: neighbours 6 O at 2.00–2.31 Å
O: neighbours 5 to 6 Fe at 2.00–2.31 Å
Volume 710.8 Å³ per formula unit, formation energy -98.54 eV per formula unit

Li5Cu5Sn2O12
Space group C2 (No. 5), 48 atoms in the conventional cell
Cell: a = 5.477 Å, b = 8.576 Å, c = 9.801 Å, β = 93.14 °
Li ×4 at 0.7580 0.0738 0.2518
Li ×4 at 0.7657 0.9180 0.7547
Li ×2 at 0.5000 0.5935 0.0000
Cu ×2 at 0.5000 0.4138 0.5000
Cu ×4 at 0.2584 0.7468 0.7514
Cu ×2 at 0.5000 0.0832 0.5000
Cu ×2 at 0.5000 0.9196 0.0000
Sn ×2 at 0.5000 0.2592 0.0000
Sn ×2 at 0.5000 0.7497 0.5000
O ×4 at 0.1160 0.9057 0.8594
O ×4 at 0.6547 0.2482 0.3964
O ×4 at 0.6182 0.0801 0.8828
O ×4 at 0.6161 0.9158 0.3733
O ×4 at 0.6478 0.7661 0.8979
O ×4 at 0.1105 0.0860 0.3682
Volume 229.9 Å³ per formula unit, formation energy -35.98 eV per formula unit

BiClF8
Space group P-1 (No. 2), 20 atoms in the conventional cell
Cell: a = 5.103 Å, b = 5.638 Å, c = 10.574 Å, α = 91.22 °, β = 95.18 °, γ = 92.49 °
Bi ×1 at 0.0000 0.0000 0.5000
Bi ×1 at 0.0000 0.0000 0.0000
Cl ×2 at 0.4260 0.4023 0.7519
F ×2 at 0.8285 0.1704 0.3579
F ×2 at 0.7119 0.0665 0.6046
F ×2 at 0.4114 0.5362 0.1179
F ×2 at 0.3831 0.4612 0.3321
F ×2 at 0.8855 0.2844 0.0854
F ×2 at 0.3384 0.0330 0.1046
F ×2 at 0.8639 0.7913 0.1348
F ×2 at 0.8111 0.6936 0.4334
Volume 151.3 Å³ per formula unit, formation energy -13.02 eV per formula unit

La3NbSe2O4F2
Space group Pnma (No. 62), 48 atoms in the conventional cell
Cell: a = 11.267 Å, b = 3.988 Å, c = 18.017 Å
La ×4 at 0.2056 0.7500 0.0317
La ×4 at 0.9960 0.7500 0.6066
La ×4 at 0.5659 0.2500 0.6987
Nb ×4 at 0.1925 0.2500 0.1948
Se ×4 at 0.2840 0.2500 0.9081
Se ×4 at 0.4925 0.7500 0.5796
O ×4 at 0.3296 0.2500 0.6790
O ×4 at 0.4470 0.7500 0.7547
O ×4 at 0.6865 0.7500 0.7394
O ×4 at 0.7173 0.7500 0.9002
F ×4 at 0.9311 0.7500 0.4733
F ×4 at 0.5628 0.2500 0.8314
Volume 202.4 Å³ per formula unit, formation energy -40.56 eV per formula unit
*/
Implications of Medicaid Expansion on HCH Health Centers: Learning from Experience Read More >>
In January 2018, the Centers for Medicare and Medicaid Services (CMS) released guidance to states outlining how they could implement work requirements as a condition for Medicaid. Work requirements are not a new concept for food and housing assistance, but linking them to Medicaid is unprecedented. Download Document (PDF)
Medicaid & Work Requirements: Likely Impact on the HCH Community Read More >>
Pasted in at this point: numbers from a calculation
'''
# PtH8O6 polymorphs (calculated, ±7 meV/atom)

a) P1, 108.2 Å³ per formula unit, relative energy 31 meV/atom; a = 5.442 Å, b = 5.460 Å, c = 7.315 Å, α = 88.9 °, β = 88.3 °, γ = 85.2 °
   H: 1 O at 0.97–1.04 Å
   Pt: 6 O at 1.97–2.05 Å
   O: 1 to 2 H at 0.97–1.04 Å, 1 Pt at 1.97–2.05 Å
b) P1, 108.6 Å³ per formula unit, relative energy 22 meV/atom; a = 5.482 Å, b = 5.526 Å, c = 7.228 Å, α = 90.0 °, β = 93.8 °, γ = 96.0 °
   H: 1 O at 0.97–1.07 Å
   Pt: 6 O at 1.99–2.01 Å
   O: 1 to 2 H at 0.97–1.07 Å, 1 Pt at 1.99–2.01 Å
c) P1, 109.5 Å³ per formula unit, relative energy 14 meV/atom; a = 5.439 Å, b = 5.462 Å, c = 7.433 Å, α = 89.0 °, β = 85.8 °, γ = 83.8 °
   H: 1 O at 0.97–1.02 Å
   Pt: 6 O at 1.97–2.04 Å
   O: 1 to 2 H at 0.97–1.02 Å, 1 Pt at 1.97–2.04 Å
d) Cc, 108.7 Å³ per formula unit, relative energy 22 meV/atom; a = 8.167 Å, b = 7.384 Å, c = 7.222 Å, β = 92.9 °
   H: 1 O at 0.97–1.06 Å
   Pt: 6 O at 1.99–2.00 Å
   O: 1 to 2 H at 0.97–1.06 Å, 1 Pt at 1.99–2.00 Å
e) P1, 110.4 Å³ per formula unit, relative energy 10 meV/atom; a = 5.517 Å, b = 5.536 Å, c = 7.290 Å, α = 87.3 °, β = 88.4 °, γ = 83.2 °
   H: 1 O at 0.97–1.05 Å
   Pt: 6 O at 1.94–2.07 Å
   O: 1 to 2 H at 0.97–1.05 Å, 1 Pt at 1.94–2.07 Å
f) P1, 110.4 Å³ per formula unit, relative energy 0 meV/atom; a = 5.477 Å, b = 5.513 Å, c = 7.394 Å, α = 88.0 °, β = 86.4 °, γ = 82.7 °
   H: 1 O at 0.96–1.05 Å
   Pt: 6 O at 1.96–2.04 Å
   O: 1 to 2 H at 0.96–1.05 Å, 1 Pt at 1.96–2.04 Å


# HfPtSi polymorphs

a) F-43m, 53.4 Å³ per formula unit, relative energy 552 meV/atom
   Hf: 4 Si at 2.59 Å, 6 Pt at 2.99 Å, 12 Hf at 4.23 Å
   Si: 4 Hf at 2.59 Å, 4 Pt at 2.59 Å
   Pt: 4 Si at 2.59 Å, 6 Hf at 2.99 Å
b) Pnma, 47.4 Å³ per formula unit, relative energy 0 meV/atom
   Hf: 5 Si at 2.72–2.82 Å, 6 Pt at 2.96–3.07 Å, 6 Hf at 3.30–3.87 Å
   Si: 4 Pt at 2.46–2.55 Å, 5 Hf at 2.72–2.82 Å
   Pt: 4 Si at 2.46–2.55 Å, 2 Pt at 2.88 Å, 6 Hf at 2.96–3.07 Å


# HfPt3 polymorphs

A) Pm-3m, 62.9 Å³ per formula unit, relative energy 0 meV/atom
   Hf: 12 Pt at 2.81 Å, 6 Hf at 3.98 Å
   Pt: 4 Hf at 2.81 Å, 8 Pt at 2.81 Å

B) P6_3/mmc, 62.9 Å³ per formula unit, relative energy 0 meV/atom
   Hf: 12 Pt at 2.81–2.83 Å, 6 Hf at 3.98 Å
   Hf: 12 Pt at 2.81 Å, 6 Hf at 3.98 Å
   Pt: 8 Pt at 2.81 Å, 4 Hf at 2.81 Å
   Pt: 8 Pt at 2.76–2.86 Å, 4 Hf at 2.81–2.83 Å


# HfPtGe polymorphs (±1.9 kJ/mol)

1) Pnma, 49.5 Å³ per formula unit, relative energy 0.0 kJ/mol
   Hf: 5 Ge at 2.74–2.86 Å, 6 Pt at 2.99–3.15 Å, 6 Hf at 3.42–3.94 Å
   Ge: 4 Pt at 2.50–2.62 Å, 5 Hf at 2.74–2.86 Å
   Pt: 4 Ge at 2.50–2.62 Å, 2 Pt at 2.91 Å, 6 Hf at 2.99–3.15 Å
2) F-43m, 60.4 Å³ per formula unit, relative energy 205.0 kJ/mol
   Hf: 4 Ge at 2.70 Å, 4 Pt at 2.70 Å
   Ge: 4 Hf at 2.70 Å, 6 Pt at 3.11 Å
   Pt: 4 Hf at 2.70 Å, 6 Ge at 3.11 Å


# HfPtAl polymorphs

1) P-62c, 51.3 Å³ per formula unit, energy above the lowest 0.0 kJ/mol; a = 7.055 Å, c = 7.148 Å
   Hf (0.414, 0.391, 0.750): 5 Pt at 2.77–2.85 Å, 6 Al at 2.98–3.14 Å, 6 Hf at 3.50–3.95 Å
   Al (0.000, 0.260, 0.500): 4 Pt at 2.56–2.66 Å, 6 Hf at 2.98–3.14 Å
   Pt (0.333, 0.667, 0.969): 3 Al at 2.66 Å, 6 Hf at 2.77–2.85 Å, 1 Pt at 3.14 Å
   Pt (0.000, 0.000, 0.750): 6 Al at 2.56 Å, 3 Hf at 2.84 Å

2) P-62m, 51.5 Å³ per formula unit, energy above the lowest 3.7 kJ/mol; a = 7.037 Å, c = 3.605 Å
   Hf (0.000, 0.402, 0.000): 5 Pt at 2.80–2.83 Å, 6 Al at 3.00–3.07 Å, 6 Hf at 3.61–3.72 Å
   Al (0.000, 0.743, 0.500): 4 Pt at 2.56–2.65 Å, 6 Hf at 3.00–3.07 Å
'''
Example letter written to Senator Van Holden. Download Document (PDF)
Example letter to invite for a site visit Read More >>
People experiencing homelessness have disproportionately high rates of acute and chronic disease and behavioral health conditions and are high utilizers of all components of the health care system. In an era of growing focus on social determinants of health, value-based reimbursements based on risk factors, population health, and better health outcomes, more accurate data on
Ask & Code: Documenting Homelessness Throughout the Health Care System Read More >>
Webinar Slides(PDF) To qualify for tax exemptions as charitable organizations, not-for-profit hospitals are required to engage in activities that benefit their communities, often known as “hospital community benefit.” These activities can mean additional funding for programs, staffing, and other tangible assistance that meet the needs of people who are homeless, often addressing gaps in existing
This policy brief will give an overview of hospital community benefit requirements, illustrate the difference between two types of benefits, describe how community benefit funds are currently distributed, discuss additional state requirements, consider hospital perspectives, provide examples of successful partnerships currently in practice, and share advice for maximizing hospital partnerships with the Health Care for
Hospital Community Benefit Funds: Resources for the HCH Community Read More >>